Challenging Pupils’ Thinking
A St George's Group Key Target for 2013-14
The Boardroom, St George’s School, Malaga Friday December 13th
Tutor: Phil Whitehead, Chief Consultant, St George’s Group, Spain
Brief outline of the day:
Phil will facilitate the day with input from colleagues across the group. We will be looking at the different ways teachers challenge pupils’ thinking and how technology in learning can support teachers in resources for challenging thinking. This will lead to considerations of what we understand by learning, gauging challenge and the strategies teachers can employ to enhance independent learning.
The day will start with a learning walk visiting 3 different classes/phases, in small groups, focusing on the Group’s key annual development targets for learning.
This course is suitable for teachers from all phases
‘The issue of challenge needs to lie beneath all we do. I want us to look at planning for challenge, challenge through teachers´questioning, challenging children to think for themselves, and challenge through the system of delegated roles and responsibilities – senior and middle leaders- through robust appraisal of the work of their teams, and all teachers challenging students to raise achievement to the highest levels.’
James Shallcross, MBE, General Director, July 2013
8.30-9.00 Assemble in the Boardroom and coffee
9.00-9.30 – Welcome and introductions Prompt start please with a briefing on Learning Walks and forming groups for the classroom visits – please read the St George’s draft Guidelines for Learning Walks sent to you electronically with the programme and the information on the wiki – you may have to join but please persevere as many of your resources will be posted here:
Please see the wiki for uploaded docs for this course: - click the St George’s tab in the right pane
9.30-11.00 Learning Walks - in small groups of 3-4 colleagues please visit 3 classrooms according to the protocols discussed; hold a corridor discussion and complete the pro-formas provided. Gather at 10.30 to prepare your feedback to the whole group. Remember this is a non-judgemental activity designed to inform/gather information around a focus – our focus is to look for examples of challenging students’ thinking and independent learning – see Jim’s quote above (and to gather any examples of the Groups other key targets – using technology, and developing language skills in all subjects/classes)
11.00-11.30 Coffee and light refreshments
11.30-12.00 Feedback from each group to the whole group – there are several aspects of this short session – What did we find? What did we think of the approach? What might we do with the information gathered? This should lead naturally on to feedback and the nature of challenge – challenging ourselves and our students.
12.00-13.00 Participant-led session – I have seen, and heard of, examples of very good practice from each school around the Group. For this session, colleagues from each school will describe, briefly (10 mins each), the work they have been doing around thinking and challenge – thinking skills approaches, technology in learning to challenge thinking, challenging students through ‘high ceiling’ maths activities (see Ruth Laing’s session in Sevilla), challenging thinking through drama…Heads of School will be suggesting/nominating participants. We are particularly interested in the impact of your activity – what difference did it make to students and how do you know? You might want to team up with other colleagues from your school to present ideas for this session. Please let me know if there are resources you would like me to post on the wiki or distribute for this session.
13.00-13.15 Comfort break
13.15-14.30 The nature of Challenge – some old favourites from Vygotsky to Bloom. In order to understand challenge and through this differentiation, we really need to keep revisiting the whole business of learning. What is the difference between knowing and understanding? How do we know when our students have learned something – i.e. when they know it and more importantly when they understand it? How often are we working our students in the challenge zone? What do the students think about this? Phil will present ideas from UK schools, which have asked their students these kinds of tricky questions, and not always got the answers they might have hoped for!
14.30-15.00 Plenary - Reflection, review and personal/school group action planning
What will you feedback to your school? How will this day change your practice?
(numbers from a calculation from elsewhere)
/*
Relaxed crystal structures (computed, from a machine-learned potential, ±0.05 eV per atom)

Sn4CN4
Space group P2_1/c (No. 14), 36 atoms in the conventional cell
Cell: a = 3.309 Å, b = 19.584 Å, c = 10.085 Å, β = 95.11 °
Sn ×4 at 0.7469 0.8449 0.8514; neighbours 3 N at 2.24–2.29 Å
Sn ×4 at 0.7972 0.9443 0.1095; neighbours 3 N at 2.15–2.49 Å
Sn ×4 at 0.1151 0.1581 0.5559; neighbours 3 N at 2.11–2.26 Å
Sn ×4 at 0.6749 0.2055 0.8482; neighbours 3 N at 2.21–2.26 Å
C ×4 at 0.4890 0.9288 0.6146; neighbours 2 N at 1.21–1.26 Å
N ×4 at 0.8490 0.8559 0.2357; neighbours 4 Sn at 2.11–2.21 Å
N ×4 at 0.7047 0.1238 0.0070; neighbours 5 Sn at 2.24–2.49 Å
N ×4 at 0.6064 0.9392 0.7296; neighbours 1 C at 1.21 Å, 1 Sn at 2.24 Å
N ×4 at 0.3898 0.9148 0.4939; neighbours 1 C at 1.26 Å, 2 Sn at 2.22–2.26 Å
Volume 162.7 Å³ per formula unit, formation energy 3.08 eV per formula unit

---

SnC2N2
Space group Pbca (No. 61), 40 atoms in the conventional cell
Cell: a = 6.754 Å, b = 13.628 Å, c = 8.278 Å
Sn ×8 at 0.7726 0.3801 0.0259; neighbours 1 C at 2.26 Å, 3 N at 2.34–2.98 Å
C ×8 at 0.6714 0.3028 0.7897; neighbours 1 N at 1.16 Å
C ×8 at 0.4527 0.4142 0.0861; neighbours 1 N at 1.17 Å, 1 Sn at 2.26 Å
N ×8 at 0.6775 0.2606 0.6675; neighbours 1 C at 1.16 Å, 1 Sn at 2.34 Å
N ×8 at 0.3028 0.4464 0.1320; neighbours 1 C at 1.17 Å, 2 Sn at 2.75–2.98 Å
Volume 95.2 Å³ per formula unit, formation energy 2.54 eV per formula unit

---

Sr4C2N5
Space group P2_1/c (No. 14), 44 atoms in the conventional cell
Cell: a = 12.872 Å, b = 7.024 Å, c = 7.148 Å, β = 101.91 °
Sr ×4 at 0.0407 0.7715 0.5089; neighbours 8 N at 2.53–3.40 Å
Sr ×4 at 0.1692 0.0880 0.2632; neighbours 6 N at 2.47–3.24 Å
Sr ×4 at 0.3852 0.1579 0.0257; neighbours 6 N at 2.61–2.87 Å
Sr ×4 at 0.6740 0.1783 0.3468; neighbours 7 N at 2.56–2.99 Å
C ×4 at 0.1391 0.4913 0.2821; neighbours 3 N at 1.39 Å
C ×4 at 0.5354 0.4810 0.1154; neighbours 2 N at 1.33 Å, 1 C at 1.73 Å
N ×4 at 0.7917 0.0959 0.0801; neighbours 1 C at 1.39 Å, 6 Sr at 2.56–3.40 Å
N ×4 at 0.0331 0.4710 0.2914; neighbours 1 C at 1.39 Å, 6 Sr at 2.53–3.24 Å
N ×4 at 0.1726 0.4171 0.1230; neighbours 1 C at 1.40 Å, 5 Sr at 2.52–2.90 Å
N ×4 at 0.6399 0.5113 0.1438; neighbours 1 C at 1.33 Å, 5 Sr at 2.47–2.74 Å
N ×4 at 0.4814 0.4264 0.2480; neighbours 1 C at 1.34 Å, 5 Sr at 2.61–2.99 Å
Volume 158.1 Å³ per formula unit, formation energy -8.15 eV per formula unit

---

Sr4CN4
Space group Pnma (No. 62), 36 atoms in the conventional cell
Cell: a = 12.222 Å, b = 3.809 Å, c = 14.375 Å
Sr ×4 at 0.1131 0.2500 0.4008; neighbours 6 N at 2.54–3.33 Å
Sr ×4 at 0.4030 0.2500 0.6831; neighbours 5 N at 2.49–3.29 Å
Sr ×4 at 0.6574 0.7500 0.7402; neighbours 5 N at 2.48–2.97 Å
Sr ×4 at 0.6249 0.2500 0.5337; neighbours 6 N at 2.66–2.85 Å
C ×4 at 0.1481 0.2500 0.5946; neighbours 2 N at 1.23 Å
N ×4 at 0.0542 0.2500 0.6273; neighbours 1 C at 1.24 Å, 6 Sr at 2.82–3.33 Å
N ×4 at 0.5117 0.7500 0.6204; neighbours 6 Sr at 2.48–2.77 Å
N ×4 at 0.2787 0.2500 0.8282; neighbours 6 Sr at 2.54–2.73 Å
N ×4 at 0.7597 0.7500 0.4403; neighbours 1 C at 1.23 Å, 4 Sr at 2.66–2.85 Å
Volume 167.3 Å³ per formula unit, formation energy -6.86 eV per formula unit
*/
-- end --
15.00-16.00 Lunch taken either in school or at a local restaurant
Colleagues will be able to share and discuss ideas and practice over a late lunch. Phil will be available to discuss any queries during lunch and for 1 to 1 discussions after lunch until 17.00.